How many lines below contain "Crystal"?

____________
## Relaxed crystal structures (calculated, ±0.05 eV per atom)

### WNiP2
Space group P6_3/mmc (No. 194), 8 atoms in the conventional cell
Cell: a = 3.346 Å, c = 11.114 Å
Ni ×2 at 0.0000 0.0000 0.7500
P ×4 at 0.6667 0.3333 0.6381
W ×2 at 0.0000 0.0000 0.5000
Volume 53.9 Å³ per formula unit, formation energy -1.11 eV per formula unit

### WNiP
Space group P-62m (No. 189), 9 atoms in the conventional cell
Cell: a = 5.807 Å, c = 3.760 Å
Ni ×3 at 0.7470 0.0000 0.5000
P ×2 at 0.3333 0.6667 0.5000
P ×1 at 0.0000 0.0000 0.0000
W ×3 at 0.4138 0.0000 0.0000
Volume 36.6 Å³ per formula unit, formation energy -1.13 eV per formula unit
Same arrangement of atoms: YbMnGe, MgHoTl, MgYTl, MgErIn

### WNi4P16
Space group C2/c (No. 15), 84 atoms in the conventional cell
Cell: a = 19.613 Å, b = 5.668 Å, c = 11.076 Å, β = 100.96 °
Ni ×8 at 0.7495 0.9459 0.6288
Ni ×8 at 0.6061 0.5959 0.0747
P ×8 at 0.5043 0.2382 0.6073
P ×8 at 0.8788 0.5061 0.6600
P ×8 at 0.8586 0.8715 0.7183
P ×8 at 0.5622 0.4497 0.3681
P ×8 at 0.5626 0.2213 0.0810
P ×8 at 0.6416 0.9635 0.0437
P ×8 at 0.7130 0.4352 0.0538
P ×8 at 0.7204 0.1620 0.3120
W ×4 at 0.5000 0.8940 0.7500
Volume 302.2 Å³ per formula unit, formation energy -6.73 eV per formula unit


## Relaxed crystal structure (±0.05 eV/atom)

W2NiP3
Space group C2/m (No. 12), 24 atoms in the conventional cell
Cell: a = 12.580 Å, b = 3.256 Å, c = 8.463 Å, β = 105.17 °
Ni ×2 at 0.5000 0.5000 0.0000
Ni ×2 at 0.5000 0.0000 0.5000
P ×4 at 0.6259 0.0000 0.0647
P ×4 at 0.8193 0.5000 0.3443
P ×4 at 0.9804 0.0000 0.6920
W ×4 at 0.6744 0.5000 0.8752
W ×4 at 0.8228 0.5000 0.6315
Volume 83.7 Å³ per formula unit, formation energy -0.422 eV/atom

* * *

## Crystal structures (calculated, from a machine-learned potential, ±1.2 kcal/mol per atom)

### Na6NiO4
Space group Pmmn (No. 59), 22 atoms in the conventional cell, origin choice 2
Cell: a = 7.321 Å, b = 7.433 Å, c = 5.352 Å
Na ×2 at 0.2500 0.7500 0.1565; neighbours 4 O at 2.25–2.36 Å
Na ×2 at 0.2500 0.7500 0.6560; neighbours 4 O at 2.24–2.37 Å
Na ×8 at 0.5378 0.9629 0.2488; neighbours 4 O at 2.33–2.35 Å
Ni ×2 at 0.7500 0.7500 0.7462; neighbours 4 O at 2.03–2.06 Å
O ×4 at 0.2500 0.0016 0.4247; neighbours 1 Ni at 2.06 Å, 6 Na at 2.24–2.36 Å
O ×4 at 0.9934 0.7500 0.9264; neighbours 1 Ni at 2.03 Å, 6 Na at 2.25–2.37 Å
Volume 145.6 Å³ per formula unit, formation energy −344 kcal/mol

### Sb3O7F
Space group Cmmm (No. 65), 22 atoms in the conventional cell
Cell: a = 6.347 Å, b = 10.735 Å, c = 3.750 Å
Sb ×2 at 0.0000 0.0000 0.0000; neighbours 6 O at 1.88–1.99 Å
Sb ×4 at 0.5000 0.8042 0.0000; neighbours 6 O at 1.88–2.08 Å, 1 F at 2.10 Å
O ×8 at 0.1907 0.8534 0.0000; neighbours 3 Sb at 1.99–2.08 Å
O ×2 at 0.0000 0.0000 0.5000; neighbours 2 Sb at 1.88 Å
O ×4 at 0.5000 0.8196 0.5000; neighbours 2 Sb at 1.88 Å
F ×2 at 0.5000 0.0000 0.0000; neighbours 2 Sb at 2.10 Å
Volume 127.8 Å³ per formula unit, formation energy −395 kcal/mol

### Cu6As4S9
Space group P1 (No. 1), 38 atoms in the conventional cell
Cell: a = 9.047 Å, b = 9.061 Å, c = 9.825 Å, α = 107.64 °, β = 90.13 °, γ = 109.44 °
Cu ×1 at 0.5106 0.6045 0.9865; neighbours 4 S at 2.30–2.32 Å
Cu ×1 at 0.1991 0.7207 0.6029; neighbours 4 S at 2.29–2.32 Å
Cu ×1 at 0.3343 0.0338 0.3875; neighbours 4 S at 2.29–2.33 Å
Cu ×1 at 0.6562 0.0745 0.1935; neighbours 4 S at 2.30–2.32 Å
Cu ×1 at 0.6091 0.9117 0.7974; neighbours 4 S at 2.29–2.31 Å
Cu ×1 at 0.9413 0.8352 0.1928; neighbours 4 S at 2.27–2.32 Å
Cu ×1 at 0.0557 0.2798 0.3966; neighbours 4 S at 2.29–2.34 Å
____________

1